In this post I'll cover how to simulate a multibody system (a "robotic arm") using the Simmechanics toolbox in Simulink, which is an extension of Matlab.
We'll build a simple "robotic arm" with 3 degree of freedom (DOF). Each DOF will be rotational and will be actuated by a "servomotor", which will be implemented as a closed loop PID position controller.
We won't build this one in this tutorial, as it requires too many steps. We'll build something simple to illustrate the method, then you can build this one on your own.
I won't give you the final .mdl file, instead I'll give you all the necessary steps, so you can learn by doing.
OK, let's go hands on!
The environment
First, let's explore the environment. Launch Matlab and then open Simulink, either by using the command simulink in the command line or by clicking the simulink icon in the toolbar.
Launching Simulink
The Simulink Library Browser will open, here you'll find a bunch of building blocks that can be used to assemble Simulink models. We'll be using the first generation or legacy Simmechanics blocks located under the Simscape library. After you find these blocks, create a new model by clicking the blank page icon.
Starting a new simulink model
A new blank window, name untitled, will appear. This is the simulink model, we can drop blocks here to build models, which can later be simulated. You'll notice there is a play button which is disabled, that button starts the simulation.
A blank Simulink model...
Let's start by dropping a Ground block in the model, I'll explain what it does soon enough. You can find the Ground block inside the Bodies category of the Simmechanics blocks. Drag the Ground block and drop it inside the white are of the Simulink model.
Gaining ground on Simulink.
The coordinate system
Simulink uses an XYZ
Cartesian coordinate system to describe the position of the bodies and
Euler angles to describe the orientation of the bodies. Let's take a look at the global
coordinate system (CS) by starting a simulation.
First, head to the menu > Simulation > Configuration Parameters. On the new window, go under the Simmechanics 1G (or simply Simmechanics) category and enable the animation by checking the "Show animation during simulation" checkbox.
Enabling animation.
Click the apply button and close the window. Now hit the play button (Start simulation). In the new window that pops out, select the isometric view as shown in the next image.
The Coordinate System and an empty animation.
(calculated results from elsewhere)
____________
## Enthalpies of homolysis of C#CN1CCC(c2ccccc2)CC1=O (computed, isolated molecules, 298.15 K, ±3 kJ/mol)

bond: radicals formed | enthalpy of homolysis (kJ/mol)
C-H: C#CN1CC[C](c2ccccc2)CC1=O + hydrogen atom ([H]) | 364.8
C-H: C#CN1CCC(c2ccccc2)[CH]C1=O + hydrogen atom ([H]) | 389.7
C-H: C#CN1[CH]CC(c2ccccc2)CC1=O + hydrogen atom ([H]) | 390.8
C-H: C#CN1C[CH]C(c2ccccc2)CC1=O + hydrogen atom ([H]) | 417.9
C-C: C#CN1CC[CH]CC1=O + phenyl radical ([c]1ccccc1) | 424.2
C-H: C#CN1CCC(c2[c]cccc2)CC1=O + hydrogen atom ([H]) | 469.5
C-H: C#CN1CCC(c2c[c]ccc2)CC1=O + hydrogen atom ([H]) | 471.1
C-H: C#CN1CCC(c2cc[c]cc2)CC1=O + hydrogen atom ([H]) | 473.1
C-N: [C]#C + O=C1CC(c2ccccc2)CC[N]1 | 509.0
C-H: [C]#CN1CCC(c2ccccc2)CC1=O + hydrogen atom ([H]) | 516.5

-----

# Enthalpies of isomers (computed, isolated molecules, 298.15 K)

## C11H14FNO3 (±0.03 eV)

| isomer | ΔH relative to the lowest isomer listed (eV) |
| --- | --- |
| CC(=O)NC[C@@H](O)[C@H](O)c1ccc(F)cc1 | 0.000 |
| CO[C@@](O)(CNC(C)=O)c1ccc(F)cc1 | 0.115 |

## C7H11NO (±0.008 eV)

| isomer | ΔH relative to the lowest isomer listed (eV) |
| --- | --- |
| C=CC/C(=N\O)C1CC1 | 0.000 |
| C=CC/C(=N/O)C1CC1 | 0.025 |

## C7H11F3O2 (±0.01 eV)

| isomer | ΔH relative to the lowest isomer listed (eV) |
| --- | --- |
| CO[C@@H]1CCC[C@@H](C(F)(F)F)O1 | 0.000 |
| CO[C@@H]1CCC[C@H](C(F)(F)F)O1 | 0.075 |

## C7H12O3Si (±0.009 eV)

| isomer | ΔH relative to the lowest isomer listed (eV) |
| --- | --- |
| C=C[C@@H]([SiH3])O/C=C/C(=O)OC | 0.000 |
| C=C[C@@H]([SiH3])O/C=C\C(=O)OC | 0.150 |

## C5H6O3 (±0.008 eV)

| isomer | ΔH relative to the lowest isomer listed (eV) |
| --- | --- |
| O=C/C=C(\O)CC=O | 0.000 |
| O=C/C=C(/O)CC=O | 0.258 |

## C14H13NO2 (±0.012 eV)

| isomer | ΔH relative to the lowest isomer listed (eV) |
| --- | --- |
| Cc1ccc([C@@H]2NC(=O)[C@@H]2c2ccco2)cc1 | 0.000 |
| Cc1ccc([C@@H]2NC(=O)[C@H]2c2ccco2)cc1 | 0.003 |

## C18H29N3OS2 (±0.015 eV)

| isomer | ΔH relative to the lowest isomer listed (eV) |
| --- | --- |
| CC(=O)[C@@]12CCN[C@@H]1[C@H]1CCC[C@@]1(/C=C/[C@@H]1C[C@@H](N(C)C)NS1)S2 | 0.000 |
| CC(=O)[C@@]12CCN[C@@H]1[C@@H]1CCC[C@]1(/C=C/[C@H]1C[C@H](N(C)C)NS1)S2 | 0.042 |
| CC(=O)[C@@]12CCN[C@@H]1[C@H]1CCC[C@@]1(/C=C\[C@H]1C[C@@H](N(C)C)NS1)S2 | 0.043 |
| CC(=O)[C@@]12CCN[C@@H]1[C@@H]1CCC[C@@]1(/C=C/[C@H]1C[C@@H](N(C)C)NS1)S2 | 0.320 |

## C4H7FO2 (±0.014 eV)

| isomer | ΔH relative to the lowest isomer listed (eV) |
| --- | --- |
| O[C@@H]1CO[C@H](F)C1 | 0.000 |
| FC[C@@H]1COCO1 | 0.710 |
____________
The piece goes on here.
You just did your first animation, there is nothing in it but the global coordinate system. Now, notice that the Y axis is pointing up, this is also the axis where the gravity acts (in the -Y direction). Some people, me included, tend to draw the Z axis pointing up and use the -Z direction for the gravity. Simulink doesn't follow this Z convention, so be careful.
The multibody paradigm: bodies and joints
As the name implies, multibody systems are composed of various bodies, where a body can be any rigid piece of matter. Two bodies are connected by joints, these joints allow one or more DOF (i.e. relative movement) between the bodies.
Most multibody system can be described as "open chains", i.e. as a series of bodies and joints that form a line or a tree, but not a loop. In Simmechanics, these chains must start with the Ground block, the Ground is a body with infinite mass and moment of inertia. Let's explore the Ground block by double-clicking it.
Ground block parameters
The Ground block is located at some [x, y, z] global position. This point is where other bodies will make a joint to the Ground. Leave the default [0, 0, 0] position.
The simplest example: A pendulum
To better understand the joint and body system, let's start by building a simple pendulum system. Add a revolute block, located under the Joints category, and a body block, located under the Bodies category, to the Simulink model. Then, link these block by click dragging a line from one block to another, the final diagram should look like the following image.
Pendulum diagram.
Let's add parameters to the Body block. The Body will be a 1 meter zero-thickness bar with a mass of 1 Kg. Double click the Body block and modify the parameters to match the following image.
Bar parameters.
Click apply and close this window. Now change the simulation time to 2 (seconds) and hit the play button. On the new window, click the "Enable automatic expanding fit" button to take a better view at the pendulum movement.
Simulating a pendulum.
Analyzing the pendulum
Now that we have a visual, I'll proceed to explain how the Coordinate Systems (CS) works.
The pendulum CSs.
Let's look at the big picture, we have the Ground, which is our reference point for this
kinematic chain and is located at [0, 0, 0]. Next we have a Body (the bar) with two CSs (Coordinate Systems), each CS is attached to one particular point of the body as you can see.
The Ground and the Body are connected by a Revolute block, which is a joint. A joint is a relationship between two CS, one CS for each intervening body. The joint add restrictions between these two CS, because in 3D space an unrestricted CS has
6 DoF with respect to another CS. In our example the Revolute joint only allows 1 rotational DoF in the Z axis direction ([0, 0, 1]). This means that CS1 can't translate with respect to the Ground, i.e. it will remain at the global position [0, 0, 0], and can only rotate around the global Z axis.
Let's now analyze the Body parameters. We have three Coordinate Systems: CS1, CS2 and CG. The CG is the center of gravity and the other two CS are for reference/positioning. To specify the position of any CS we need:
- A first CS, which I'll call the rCS: reference Coordinate System
- A second CS, which I'll call the oCS: orientation Coordinate System
- A [x, y, z] distance vector.
The position of the CS will be at a distance [x, y, z] starting from the rCS and moving along the XYZ axes of the oCS.
These 3 parameter allow great flexibility but also can add some confusion. To simplify your life and mine, we'll stick to the following convention:
- We'll use the World CS as the oCS.
- We'll use CS1 as the rCS for every CS, except for CS1. For CS1 we'll use Adjoining** as the rCS.
- We'll also refrain from rotating bodies, i.e. we won't use the orientation tab of the body parameters.
** Adjoining can only be used at a CS that is part of a joint, and it does reference to the other CS that is part of the joint.
The final parameter is the
moment of inertia, which is expressed as a
tensor. The moment inertia must be taken at the CG and is expressed along the XYZ axes of the CG. For this example I assumed a zero thickness bar, you can find the most common moment of inertia at
The robotic arm
The previous section, understanding the position and orientation system, was the hardest of this tutorial. Now we can add the two missing members of our "robotic arm". In fact, I'm gonna let you do that as a homework, but I'll provide some hints.
XYZ Robot Diagram.
The "Robotic Arm" is composed of 3 zero-thickness bars, each one measure 1 m and weights 1 Kg. Each bar initial position is oriented along the X, Y an Z axes respectively. The joints of the robot are all Revolute and allow rotation in the Z, X and Y axes as the figure above shows.
Below there is an animation that shows the initial position of the robot.
XYZ Robot Initial Position
You can change the color of the bodies in the Visualization tab inside the Block Parameters of each body.
Collapse under gravity
After you've finished configuring your blocks, proceed to simulate the system. You'll see the robot collapses under gravity.
XYZ Robot collapsing under gravity.
To solve this problem, we'll use some basic control theory. The basic blocks of a control system are: sensors, actuators and controllers.
Adding sensors and actuators
Simmechanics provides an easy way to add sensors and actuators to the system. Start by double clicking any of the joint blocks of the robot.
Enabling sensor / actuator ports.
Enable 2 sensor / actuator ports on each joint. Next, hook a Joint Sensor and a Joint Actuator, you can find both blocks under the Sensors and Actuators category, to each joint. Finally, connect the output of each sensor to a Scope block, you can find it under Simulink > Sinks Category.
XYZ Robot with sensors.
Simulate the system, and take a look at each Scope, you'll see how much each body rotates with respect to its base (or predecessor body). Take a close look at the animation and the scopes and relate the sign of each signal with the rotational axis to which is associated.
Closing the loop
We already plugged both the sensors and the actuators, the only part missing is the controller. We'll add to controller to maintain the initial position of the XYZ Robots, so it doesn't collapses under gravity.
We'll need the following blocks: The PID Controller block, found under the Simulink > Continuous; the Sum block, found under Simulink > Math operations; and the Constant block, found under Simulink > Sources. You'll need to modify the Sum block parameters, so the List of Signs is: "|+-".
Configuring the Sum block for subtraction.
Next, you'll need to wire the new blocks as shown in the next figure.
XYZ Robot with PID blocks.
The final step is tuning the gains of each PID block. After some trial and error, I ended with the following gains:
Z Joint
X Joint
Y Joint
All that's left is to check the correctness of the controller by simulating the system.
XYZ Robot fighting gravity with its PID controllers.
What's next? (Homework for you)
I hope this simple and unrealistic example had accomplished its mission of teaching you the fundamentals of the Simmechanic toolbox.
If you want to keep playing, you can immediately do the following:
- Change the reference signals X, Y and Z from a constant 0 to some time varying signal, like a step or a sine wave. You'll notice soon enough the controller will start misbehaving because of the high non-linearity of the system.
- Remove the gravity and see how that affects the performance of the controller when tracking a time varying reference. You'll need to insert a Machine Environment block and enable the Machine Environment port of the Ground block.
With some hard work you can do the following:
- Implement a better model for the actuators (motors), by adding limits to the torque and speed, and also adding moment of inertia and friction to the joints.
- Build a more realistic robot/system. Here, CAD software like Solidworks help a lot, because you can extract real information like distances, masses and moments of inertia. For example you can find the CAD files of the robot I've shown at the beginning of this post here. You can add more realistic rendering to your model using .STL files.
- Implement a more robust controller using techniques like computed torque or fuzzy logic.
- Study about forward (see Denavit-Hartenberg) and inverse (see iterative methods) kinematics and implement some trajectory tracking routines for your robot.
Once you've done that, you'll be closer to
simulating a humanoid robot.